December is a special time in our congregation. Whether you’re looking for spiritual enrichment, a sense of community, a place to hold your joys and concerns, or simply some festive fun, there’s something for everyone. We invite everyone to participate in our diverse offerings, fostering connections and creating cherished memories. Whether you are a long-time member, a friend, or a first-time visitor, you are welcome to join us this season.
December Worship Services Theme: Many Lights
Wildflower’s blended services offer the opportunity to attend either in-person or on Zoom (Zoom link is posted on our website’s home page). 2nd Sundays and 5th Sundays, worship is Zoom only.
- Sunday, December 1, 11:45 am, blended service – “This Little Light of Mine” — Simone Monique Barnes, Director of Membership and Spiritual Life (Pluralism and Interdependence)
- Sunday, December 8, 11:45 am, Zoom only service – “The Peace of Defiance” – Rev. Carrie Holley-Hurt, guest worship leader
- Sunday, December 15, 11:45 am, blended service – Bis Thornton, Chaplain. Special musical guest cellist. (Advent)
- Sunday, December 22, 11:45 am, blended service – Simone Monique Barnes, Director of Membership and Spiritual Life. Special musical guest cellist. (Solstice)
- Sunday, December 29, 11:45 am, Zoom only service – Susie Epstein, lay worship leader (Hannukah)
- Sunday, January 5, 11:45 am, blended service – Fire Communion – lay led service
Community Gatherings for All Ages
- Saturday, December 7, 1 pm – 3 pm – Crafternoon, in the Wildflower Community Room- bring your favorite arts and craft supplies, or use ours.
- Sunday, December 15, 1:30 pm to 4 pm – Solstice Lantern Making, in the Wildflower Community Room – Drop-in to make a solstice lantern from paper art supplies, or bring an item to upcycle, such as a plastic soda bottle or a found object like a small tree branch, and shape your own solstice lantern to take home. Or bring it to the Solstice Parade the following weekend.
- Saturday, December 21, 6 pm – 7 pm (meet at the Treehouse in Pease Park at 5:30 pm) – Annual Solstice Parade — Gather just after sunset and bring your solstice lanterns (no flames!) and lights as we walk, roll, or stroll in the parade. Bonus: we’ll see Malin, Pease Park’s troll sculpture, along the parade route. Note: Wildflowers are attending this free, family-friendly, public event hosted by Minor Mishap Marching Band. It is an outdoor, mobile procession, on ADA-compliant paths. We encourage attendees to process along the participatory parade route with the group, but of course, there is always to option to sit or stand and watch.
- Sunday, December 22, 1:15 pm – 2:30 pm Drum Circle, in the Wildflower Community Room. Join in a Beloved drum circle to welcome the Winter Solstice. All levels are welcome. Bring a drum or other percussion instrument (we’ll also have some available for use).
Congregational Meeting
- Sunday, December 8, 1:30 pm CDT on Zoom

Write out the line further down that has "ClCl: 30.2".

+++
**Tautomers (computed, isolated molecules, 298.15 K, from a machine-learned potential, ±1.9 kJ/mol)**

tautomer A,tautomer B,ΔH (A to B) (kJ/mol),ΔG (A to B) (kJ/mol)
Sc1cncc(C2CC2)c1,SC1=CC(=C2CC2)C=NC1,137.0,134.6
Sc1cncc(C2CC2)c1,S=C1CN=CC(=C2CC2)C1,161.9,161.6
Sc1cncc(C2CC2)c1,S=C1C=NC=C(C2CC2)C1,112.7,112.9
Sc1cncc(C2CC2)c1,SC1=CN=CC(=C2CC2)C1,154.2,152.3
CC(=O)CCN(C=O)C[Si](C)(C)C,CC(O)=CCN(C=O)C[Si](C)(C)C,47.4,48.6
CC(=O)CCN(C=O)C[Si](C)(C)C,C=C(O)CCN(C=O)C[Si](C)(C)C,47.4,49.7

* * *

## Reaction thermochemistry (computed, isolated molecules, 298.15 K, ±0.6 kcal/mol)

reaction: heat of reaction (kcal/mol)
C=C(COC(C)O)SC ⇌ C=COCC(=C)SC + O: 18.3
C=C(COC1CC=CCC1)SC ⇌ C=COCC(=C)SC + C=CC=C: 39.3
COC(O)CP(C)C ⇌ COC=CP(C)C + O: 14.0
COCC(Cl)P(C)C ⇌ COC=CP(C)C + Cl: 8.0
COC(Cl)CBBr + Cl ⇌ COCCBBr + ClCl: 34.3
CBBr + CCOC ⇌ COCCBBr + C: -1.1
CC#Cc1cnccc1Cl + Cl ⇌ CC#Cc1cccnc1 + ClCl: 28.8
CC#Cc1cnccc1[N+](=O)[O-] + O ⇌ CC#Cc1cccnc1 + O[N+](=O)[O-]: 24.6
NCC(=O)NCCCCCl ⇌ C=CCCNC(=O)CN + Cl: 14.6
CCCCNC(=O)CN ⇌ C=CCCNC(=O)CN + [H][H]: 29.6
O=C(O)c1cc(Cl)c[nH]1 + Cl ⇌ O=C(O)c1ccc[nH]1 + ClCl: 27.6
O=C(O)c1ccc([N+](=O)[O-])[nH]1 + O ⇌ O=C(O)c1ccc[nH]1 + O[N+](=O)[O-]: 29.2
Cc1cncc(Cl)c1N + Cl ⇌ Cc1cnccc1N + ClCl: 30.2
Cc1cnc(Cl)cc1N + Cl ⇌ Cc1cnccc1N + ClCl: 31.3
CC(C)CCC(Cl)CCl ⇌ CC(C)CC=CCCl + Cl: 14.9
CC(C)CC=CC(Cl)Cl + Cl ⇌ CC(C)CC=CCCl + ClCl: 26.9
+++

Cc1cncc(Cl)c1N + Cl ⇌ Cc1cnccc1N + ClCl: 30.2